Data:
<<<
Crystal structures (computed, ±0.03 eV/atom)

LaMoO5
Space group P2_1/c (No. 14), 28 atoms in the conventional cell
Cell: a = 5.406 Å, b = 12.974 Å, c = 7.123 Å, β = 116.95 °
La ×4; neighbours 8 O at 2.38–2.54 Å
Mo ×4; neighbours 5 O at 1.73–2.64 Å
O ×4; neighbours 1 O at 1.52 Å, 2 La at 2.38–2.41 Å, 1 Mo at 2.64 Å
O ×4; neighbours 1 Mo at 1.80 Å, 2 La at 2.47–2.54 Å
O ×4; neighbours 1 Mo at 1.83 Å, 2 La at 2.51 Å
O ×4; neighbours 1 Mo at 1.74 Å, 1 La at 2.47 Å
O ×4; neighbours 1 Mo at 1.73 Å, 1 La at 2.54 Å
Volume 111.3 Å³ per formula unit, formation energy -2.568 eV/atom

---

La2Mo3O12
Space group C2/c (No. 15), 204 atoms in the conventional cell
Cell: a = 16.981 Å, b = 11.890 Å, c = 16.048 Å, β = 108.48 °
La ×8; neighbours 8 O at 2.45–2.58 Å
La ×8; neighbours 8 O at 2.45–2.55 Å
La ×8; neighbours 8 O at 2.44–2.57 Å
Mo ×8; neighbours 4 O at 1.75–1.82 Å
Mo ×8; neighbours 4 O at 1.74–1.80 Å
Mo ×8; neighbours 4 O at 1.76–1.83 Å
Mo ×8; neighbours 4 O at 1.75–1.82 Å
Mo ×4; neighbours 4 O at 1.73–1.82 Å
O ×8; neighbours 1 Mo at 1.76 Å, 1 La at 2.50 Å
O ×8; neighbours 1 Mo at 1.80 Å, 2 La at 2.57 Å
O ×8; neighbours 1 Mo at 1.75 Å, 1 La at 2.51 Å
O ×8; neighbours 1 Mo at 1.75 Å, 1 La at 2.45 Å
O ×8; neighbours 1 Mo at 1.80 Å, 2 La at 2.54 Å
O ×8; neighbours 1 Mo at 1.76 Å, 1 La at 2.44 Å
O ×8; neighbours 1 Mo at 1.82 Å, 2 La at 2.53–2.56 Å
O ×8; neighbours 1 Mo at 1.75 Å, 1 La at 2.52 Å
O ×8; neighbours 1 Mo at 1.82 Å, 2 La at 2.49–2.52 Å
O ×8; neighbours 1 Mo at 1.75 Å, 1 La at 2.45 Å
O ×8; neighbours 1 Mo at 1.76 Å, 1 La at 2.51 Å
O ×8; neighbours 1 Mo at 1.76 Å, 1 La at 2.45 Å
O ×8; neighbours 1 Mo at 1.82 Å, 2 La at 2.48–2.53 Å
O ×8; neighbours 1 Mo at 1.74 Å, 1 La at 2.48 Å
O ×8; neighbours 1 Mo at 1.76 Å, 1 La at 2.49 Å
O ×8; neighbours 1 Mo at 1.74 Å, 1 La at 2.45 Å
O ×8; neighbours 1 Mo at 1.73 Å, 1 La at 2.54 Å
O ×8; neighbours 1 Mo at 1.83 Å, 2 La at 2.52 Å
Volume 256.1 Å³ per formula unit, formation energy -2.650 eV/atom

---

LaMo2O5
Space group P1 (No. 1), 96 atoms in the conventional cell
Cell: a = 8.358 Å, b = 8.397 Å, c = 19.115 Å, α = 89.96 °, β = 89.54 °, γ = 60.19 °
La: neighbours 10 to 12 O at 2.26–3.38 Å
Mo: neighbours 5 to 6 O at 1.94–2.12 Å, 2 to 4 Mo at 2.48–2.89 Å
O: neighbours 0 to 3 Mo at 1.94–2.12 Å, 1 to 4 La at 2.26–3.38 Å
Volume 97.0 Å³ per formula unit, formation energy -2.561 eV/atom

---

La5Mo6O21
Space group P2_12_12_1 (No. 19), 128 atoms in the conventional cell
Cell: a = 5.689 Å, b = 11.202 Å, c = 25.107 Å
La ×4; neighbours 11 O at 2.40–3.14 Å
La ×4; neighbours 10 O at 2.51–2.99 Å
La ×4; neighbours 10 O at 2.35–3.38 Å
La ×4; neighbours 12 O at 2.41–3.39 Å
La ×4; neighbours 9 O at 2.43–3.14 Å
Mo ×4; neighbours 6 O at 1.96–2.09 Å, 2 Mo at 2.54 Å
Mo ×4; neighbours 6 O at 1.92–2.07 Å, 2 Mo at 2.54 Å
Mo ×4; neighbours 6 O at 1.80–2.10 Å
Mo ×4; neighbours 6 O at 1.85–2.22 Å
Mo ×4; neighbours 6 O at 1.79–2.09 Å
Mo ×4; neighbours 6 O at 1.98–2.11 Å, 2 Mo at 2.54 Å
O ×4; neighbours 1 Mo at 1.85 Å, 3 La at 2.48–2.66 Å
O ×4; neighbours 2 Mo at 1.96–1.98 Å, 2 La at 2.78–2.85 Å
O ×4; neighbours 1 Mo at 1.91 Å, 3 La at 2.35–2.68 Å
O ×4; neighbours 2 Mo at 2.01–2.04 Å, 2 La at 2.66–2.72 Å
O ×4; neighbours 1 Mo at 1.80 Å, 2 La at 2.48 Å
O ×4; neighbours 1 Mo at 1.79 Å, 4 La at 2.50–3.23 Å
O ×4; neighbours 2 Mo at 2.01 Å, 2 La at 2.60–2.63 Å
O ×4; neighbours 3 Mo at 2.05–2.08 Å, 1 La at 2.59 Å
O ×4; neighbours 2 Mo at 1.96–2.06 Å, 2 La at 2.59–2.74 Å
O ×4; neighbours 2 Mo at 1.91–2.22 Å, 4 La at 2.60–3.14 Å
>>>

Task:
How many lines further up contain "LaMo2O5"?

Answer:
1